A/n.: Thank you for your interest in this one-shot. Let me shortly explain why I wrote "Reason for it" in this way. I have become too fond of dialogue, so I thought I should try something new. This one-shot is also to vent my frustration on people who tend to pull the wrong conclusions out of the most innocent situations. Also, I wanted to show a different side to Sano and Meg's relationship.

Please enjoy and don't forget to review. Your comments are highly appreciated.

Rumour has it

Rumour has it - I
Everyone knew about him and her and how they dealt with each other. Often, some of the locals would smirk knowingly whenever they would meet either of the two. As if they knew something that they did not, which was rather curious, for everyone was informed as much about them as the other. Some of the things were true, but all too often they made up things by drawing conclusion from incidents involving one of them.

They peered at them from the corners of their eyes, slowed their pace in order to fall behind the man or woman in question and inquired around in whispered voices if there were any new developments.

If she grumbled, they assumed that he made her angry. If he stalked through the streets wearing a boyish grin, it was natural for them to think that he had teased her just a while ago. Were she to treat a patient with an absent look, they would deduce from it that she was thinking about him. A sad smirk on his face while gambling would mean for his friends that their previous fight did not end well.

Everything they did and everything they said could be explained by the information that everyone shared with everyone. Even the youngest of children had heard: those two were in love, but did not realise their feelings. Lately, the rumour had been going round Tokyo that the physician and the ruffian might have confessed to each other.

The text is interrupted here by calculated results:
Crystal structures (calculated, from a machine-learned potential, ±0.04 eV per atom)

### K2NiC2O10
Space group P2_1/c (No. 14), 30 atoms in the conventional cell
Cell: a = 6.815 Å, b = 5.747 Å, c = 11.032 Å, β = 97.79 °
K ×4 at 0.7661 0.8368 0.2860; neighbours 9 O at 2.70–3.14 Å
Ni ×2 at 0.5000 0.5000 0.5000; neighbours 6 O at 1.84 Å
C ×4 at 0.7231 0.3307 0.1039; neighbours 3 O at 1.22–1.35 Å
O ×4 at 0.8430 0.4319 0.1770; neighbours 1 C at 1.22 Å, 2 K at 2.70 Å
O ×4 at 0.5659 0.2499 0.4095; neighbours 1 O at 1.45 Å, 1 Ni at 1.84 Å, 2 K at 2.95–3.14 Å
O ×4 at 0.7512 0.8789 0.0118; neighbours 1 Ni at 1.84 Å, 2 K at 2.80–3.02 Å
O ×4 at 0.7346 0.3577 0.9833; neighbours 1 C at 1.35 Å, 1 O at 1.45 Å, 1 K at 2.83 Å
O ×4 at 0.5867 0.1906 0.1315; neighbours 1 C at 1.30 Å, 1 Ni at 1.85 Å, 2 K at 2.81 Å
Volume 214.0 Å³ per formula unit, formation energy -14.53 eV per formula unit

### K3NiCPO7
Space group Pmmn (No. 59), 26 atoms in the conventional cell, origin choice 2
Cell: a = 5.533 Å, b = 6.684 Å, c = 9.374 Å
K ×2 at 0.7500 0.2500 0.4319; neighbours 8 O at 2.67–3.54 Å
K ×4 at 0.2500 0.4889 0.2021; neighbours 9 O at 2.77–2.97 Å
Ni ×2 at 0.2500 0.2500 0.8449; neighbours 6 O at 2.02–2.11 Å
P ×2 at 0.7500 0.2500 0.0820; neighbours 4 O at 1.53 Å
C ×2 at 0.7500 0.7500 0.4192; neighbours 3 O at 1.27–1.30 Å
O ×2 at 0.2500 0.2500 0.4451; neighbours 1 C at 1.27 Å, 6 K at 2.77–3.54 Å
O ×4 at 0.5513 0.7500 0.3461; neighbours 1 C at 1.30 Å, 1 Ni at 2.10 Å, 3 K at 2.67–2.77 Å
O ×4 at 0.9779 0.2500 0.9889; neighbours 1 P at 1.53 Å, 1 Ni at 2.02 Å, 4 K at 2.80–2.97 Å
O ×4 at 0.7500 0.4361 0.1790; neighbours 1 P at 1.54 Å, 1 Ni at 2.11 Å, 3 K at 2.68–2.80 Å
Volume 173.3 Å³ per formula unit, formation energy -27.92 eV per formula unit

### K2NiC4S4O4
Space group P2_1/c (No. 14), 30 atoms in the conventional cell
Cell: a = 10.998 Å, b = 4.125 Å, c = 13.317 Å, β = 118.83 °
K ×4 at 0.1260 0.2959 0.1595; neighbours 5 O at 2.68–2.77 Å, 3 S at 3.33–3.51 Å
Ni ×2 at 0.5000 0.0000 0.0000; neighbours 4 S at 2.18 Å
C ×4 at 0.2303 0.8126 0.0080; neighbours 1 O at 1.24 Å, 1 C at 1.54 Å, 1 S at 1.70 Å
C ×4 at 0.2140 0.8535 0.3991; neighbours 1 O at 1.23 Å, 1 C at 1.54 Å, 1 S at 1.72 Å
S ×4 at 0.3438 0.7977 0.3641; neighbours 1 C at 1.72 Å, 1 Ni at 2.18 Å, 2 K at 3.33 Å
S ×4 at 0.3792 0.4771 0.5905; neighbours 1 C at 1.70 Å, 1 Ni at 2.18 Å, 1 K at 3.51 Å
O ×4 at 0.1091 0.0159 0.3415; neighbours 1 C at 1.23 Å, 2 K at 2.74–2.77 Å
O ×4 at 0.1335 0.7860 0.0301; neighbours 1 C at 1.24 Å, 3 K at 2.68–2.77 Å
Volume 264.6 Å³ per formula unit, formation energy -13.34 eV per formula unit

### KNpC2O6
Space group C2/m (No. 12), 20 atoms in the conventional cell
Cell: a = 11.078 Å, b = 7.052 Å, c = 4.375 Å, β = 108.87 °
K ×2 at 0.0000 0.5000 0.0000; neighbours 6 O at 2.75–2.78 Å
Np ×2 at 0.0000 0.0000 0.5000; neighbours 8 O at 1.81–2.67 Å
C ×4 at 0.7305 0.5000 0.3065; neighbours 2 O at 1.23–1.26 Å
O ×4 at 0.0000 0.7427 0.5000; neighbours 1 Np at 1.81 Å, 2 K at 2.78 Å
O ×4 at 0.6230 0.5000 0.0904; neighbours 1 C at 1.26 Å, 2 Np at 2.50–2.58 Å
O ×4 at 0.7508 0.5000 0.5996; neighbours 1 C at 1.23 Å, 1 Np at 2.67 Å, 1 K at 2.75 Å
Volume 161.7 Å³ per formula unit, formation energy -17.80 eV per formula unit

* * *

## Relaxed crystal structures (calculated, ±0.05 eV/atom)

### La2Ni3
Space group Cmce (No. 64), 20 atoms in the conventional cell
Cell: a = 5.100 Å, b = 9.597 Å, c = 7.887 Å
La ×8 at 0.0000 0.1563 0.0963; neighbours 10 Ni at 2.95–3.52 Å, 9 La at 3.36–5.10 Å

Why else, reasoned the nosy people of the neighbourhood, had his visits become so frequent? Why else would her face be decorated with a smile of sheer joy for no direct reason at all?

Some people even went to the extent of following the young man to the clinic and strain their necks to see if anything unusual was happening. If the neck could not handle the abnormal use, then they press their ear against the shoji or the wall to hear some noises, any kind of noise. Seeing that a noise, were it a moan or a shout of anger, could act as fuel for their gossip.

On one evening, a sighting of him near the Oguni clinic had been reported. It was said that he had entered the location for a very long time. He had gone in just before sunset and, hours later, was yet to come out. Interesting for them was that for everyone else the clinic was closed on that day and Gensai-sensei was not in town.

Could it be, discussed the women excitedly while sipping from their green tea, that they have taken advantage of the situation? And that they were busy doing things that only married couples should?

Blushes appeared on their cheeks as they hid behind their fans and giggled in high voices. They clacked their tongues in feigned disdain, speaking of the shameful behaviour of the immensely discussed couple, only to sigh about the romantic situation they never had. In hushed voice dripping with excitement, they spoke of the signs they had seen of the secret romance that dominated their minds.

While the women's mind were filled and refilled with midnight rendezvous and lust on the operation table, the local men had a different approach of the rumoured love affair. They spoke of the lucky bastard that got laid by the attractive lady doctor over a lukewarm bottle of sake. They laughed at each other's crude jokes about the couple's assumed experiences, in the back of their bitter mind their own lack of excitement in their married or single lives.

Rumour has it - II
Across the street, opposite the hide-out of the gossip informants, was the Oguni clinic. The door that usually was open for any patient, was closed firmly. All the lights were out with the exception of the lit candle in the small living room that had a pleasant view on the garden of Oguni clinic. Cicada's were ambitiously singing their songs while a cool breeze swept across the room on this summer night. There were barely any clouds in the sky and in their stead were stars scattered across the dark sky like fine embroidery on a kimono rich in its deep blue shade.

-- a data listing --
<<<
Relaxed crystal structures (computed, machine-learned potential, ±0.03 eV/atom)

### Ag4MnSb2S6
Space group P2_1/c (No. 14), 26 atoms in the conventional cell
Cell: a = 6.628 Å, b = 8.005 Å, c = 12.002 Å, β = 120.77 °
Mn ×2 at 0.5000 0.5000 0.5000
Ag ×4 at 0.7461 0.9660 0.5053
Ag ×4 at 0.2593 0.7212 0.1847
Sb ×4 at 0.1499 0.1569 0.1876
S ×4 at 0.6132 0.9145 0.2329
S ×4 at 0.2465 0.7337 0.9020
S ×4 at 0.1507 0.1703 0.9830
Volume 273.6 Å³ per formula unit, formation energy -0.366 eV/atom

### Ag2MnSn3S8
Space group R-3m (No. 166), 42 atoms in the conventional cell
Cell: a = 7.553 Å, c = 18.385 Å
Mn ×3 at 0.0000 0.0000 0.0000
Ag ×6 at 0.6667 0.3333 0.9464
Sn ×9 at 0.3333 0.1667 0.1667
S ×18 at 0.0293 0.5146 0.7554
S ×6 at 0.6667 0.3333 0.5786
Volume 302.8 Å³ per formula unit, formation energy -0.546 eV/atom
Same arrangement of atoms: Ag2CoSn3S8, Cu2MnSn3S8, Cu2NiSn3S8, Cu2FeSn3S8

### Ag2MnSnS4
Space group Pmn2_1 (No. 31), 16 atoms in the conventional cell
Cell: a = 7.873 Å, b = 7.134 Å, c = 6.651 Å
Mn ×2 at 0.0000 0.8439 0.4982
Ag ×4 at 0.2546 0.3263 0.5167
Sn ×2 at 0.0000 0.1667 0.0032
S ×2 at 0.0000 0.8586 0.8644
S ×4 at 0.2482 0.3337 0.8955
S ×2 at 0.0000 0.1577 0.3623
Volume 186.8 Å³ per formula unit, formation energy -0.537 eV/atom

### Ag2MnSn3S8
Space group P1 (No. 1), 14 atoms in the conventional cell
Cell: a = 6.811 Å, b = 7.477 Å, c = 7.506 Å, α = 62.16 °, β = 69.98 °, γ = 88.21 °
Mn ×1 at 0.9999 0.4998 0.5000
Ag ×1 at 0.4999 0.4999 0.5000
Ag ×1 at 0.5010 0.5003 0.0014
Sn ×1 at 0.3331 0.0279 0.3654
Sn ×1 at 0.6664 0.9721 0.6345
Sn ×1 at 1.0000 0.9999 0.9997
S ×1 at 0.1673 0.3530 0.7933
S ×1 at 0.2847 0.8508 0.7492
S ×1 at 0.8387 0.6851 0.7233
S ×1 at 0.7313 0.1667 0.7884
S ×1 at 0.8324 0.6468 0.2068
S ×1 at 0.7150 0.1489 0.2506
S ×1 at 0.1617 0.3155 0.2760
S ×1 at 0.2685 0.8333 0.2114
Volume 313.8 Å³ per formula unit, formation energy -0.369 eV/atom

### Ag6Mo10O33
Space group P-1 (No. 2), 49 atoms in the conventional cell
Cell: a = 7.519 Å, b = 8.191 Å, c = 11.259 Å, α = 82.80 °, β = 76.87 °, γ = 73.41 °
Ag ×2 at 0.5234 0.5451 0.2408
Ag ×2 at 0.1591 0.4804 0.2045
Ag ×2 at 0.3502 0.0090 0.2499
Mo ×2 at 0.8205 0.9988 0.3167
Mo ×2 at 0.7046 0.2039 0.0167
Mo ×2 at 0.8550 0.7976 0.0300
Mo ×2 at 0.9265 0.2326 0.4913
Mo ×2 at 0.5703 0.7749 0.5126
O ×2 at 0.8173 0.8260 0.4805
O ×2 at 0.7045 0.1748 0.4648
O ×2 at 0.6117 0.6182 0.4160
O ×2 at 0.1893 0.6506 0.3853
O ×2 at 0.5565 0.9862 0.3796
O ×2 at 0.0341 0.0077 0.3768
O ×2 at 0.9627 0.3767 0.3712
O ×2 at 0.3953 0.3277 0.3481
O ×1 at 0.0000 0.0000 0.0000
O ×2 at 0.8862 0.3342 0.9798
O ×2 at 0.3499 0.0057 0.9180
O ×2 at 0.4933 0.6496 0.9152
O ×2 at 0.2484 0.3544 0.8892
O ×2 at 0.9052 0.8263 0.2270
O ×2 at 0.8264 0.7943 0.8827
O ×2 at 0.6709 0.2019 0.8702
O ×2 at 0.2175 0.8277 0.7879
Volume 645.8 Å³ per formula unit, formation energy -1.660 eV/atom

### Ag2Mo3O12
Space group Pnma (No. 62), 68 atoms in the conventional cell
Cell: a = 14.215 Å, b = 7.590 Å, c = 8.927 Å
Ag ×4 at 0.5000 0.0000 0.0000
Ag ×4 at 0.3063 0.7500 0.9518
Mo ×8 at 0.3996 0.0010 0.6144
Mo ×4 at 0.4134 0.7500 0.3229
O ×8 at 0.5549 0.0135 0.6180
O ×8 at 0.2854 0.0343 0.5625
O ×8 at 0.3945 0.9586 0.8055
O ×4 at 0.4111 0.7500 0.5667
O ×4 at 0.2946 0.7500 0.3211
O ×4 at 0.4306 0.2500 0.6184
O ×4 at 0.4457 0.7500 0.1304
O ×4 at 0.3279 0.2500 0.2098
O ×4 at 0.3619 0.2500 0.0860
Volume 240.8 Å³ per formula unit, formation energy -1.418 eV/atom


Relaxed crystal structures (±0.9 kcal/mol per atom)

Ag6U3Mo5O27
>>>

The playful breeze teased the flame, causing its illumination to flicker across the two humanly figures relaxing at the engawa. Their shadows danced across the polished woods, the shapes drastically altered and yet so familiar to them.

The figure on the left had round shoulders, hidden away in a lavender kimono and long straight hair. Her face, flawless and calm, was as pale as expected from a beautiful woman and her eyes slowly were blinked as a butterfly folded and unfolded its wings gracefully. Her head was turned upwards to the sky while she rested her weight on her slender hands, while a content smile danced on her painted lips.

A short but respectable distance away from her was a slumped, manly figure. He was half lying on the cool wooden floor, his long legs folded over each other and a bare foot rocked slowly as if to beckon the stars to come closer. His white clothes seemed as bright as the moon in the relative darkness, while his dark brown hair slow-danced, a few locks dangling in front of his face. His eyes too, were focussed on the never-ending span of sky above his head, reflecting the constellations in the sky that remained to be discovered.

The two of them were well-known for their bickering, the sexual tension between the lady doctor and the brawler, their shouting and the passion they seemed to put in everything. However, it would be ignorant to say that those things were everything to their relationship.

Often, people would see only the things they wanted to see. What they see and what actually is are two different things.

True, they bickered, they flirted, they grumbled and they teased, but there were also moments in their lives in which they would enjoy the other's company in silence. Moments in which perhaps the loudest sounds were the sound of their slightly irregular breathing.

Pasted in at this point: simulation data
'''
Relaxed crystal structures (computed, machine-learned potential, ±0.05 eV/atom)

Li3FeVH2P2O10
Space group P1 (No. 1), 19 atoms in the conventional cell
Cell: a = 5.169 Å, b = 5.346 Å, c = 7.417 Å, α = 106.81 °, β = 109.09 °, γ = 95.80 °
Li ×1 at 0.7976 0.4214 0.8522; neighbours 5 O at 1.94–2.39 Å
Li ×1 at 0.2592 0.6069 0.3183; neighbours 4 O at 1.95–2.07 Å
Li ×1 at 0.4830 0.8409 0.1369; neighbours 6 O at 1.96–2.40 Å
V ×1 at 0.9951 0.0007 0.4983; neighbours 6 O at 1.94–2.12 Å
Fe ×1 at 0.9974 0.0039 0.9897; neighbours 6 O at 2.07–2.20 Å
P ×1 at 0.6737 0.3630 0.2171; neighbours 4 O at 1.51–1.55 Å
P ×1 at 0.3196 0.6211 0.7513; neighbours 4 O at 1.52–1.55 Å
H ×1 at 0.3359 0.0846 0.3617; neighbours 1 O at 0.97 Å
H ×1 at 0.6435 0.9621 0.6516; neighbours 1 O at 0.97 Å
O ×1 at 0.8363 0.0614 0.7074; neighbours 1 H at 0.97 Å, 1 V at 1.94 Å, 1 Li at 1.98 Å, 1 Fe at 2.11 Å
O ×1 at 0.7326 0.1967 0.3598; neighbours 1 P at 1.55 Å, 1 V at 2.00 Å, 1 Li at 2.07 Å
O ×1 at 0.3101 0.3279 0.6450; neighbours 1 P at 1.52 Å, 1 V at 2.01 Å, 1 Li at 2.39 Å
O ×1 at 0.3861 0.2331 0.0554; neighbours 1 P at 1.51 Å, 1 Fe at 2.07 Å, 1 Li at 2.40 Å
O ×1 at 0.9040 0.3662 0.1285; neighbours 1 P at 1.54 Å, 2 Li at 1.95–2.06 Å, 1 Fe at 2.10 Å
O ×1 at 0.1193 0.6566 0.8653; neighbours 1 P at 1.53 Å, 2 Li at 1.94–2.14 Å, 1 Fe at 2.08 Å
O ×1 at 0.6177 0.7402 0.9131; neighbours 1 P at 1.54 Å, 2 Li at 1.96–2.03 Å, 1 Fe at 2.10 Å
O ×1 at 0.6670 0.6555 0.3291; neighbours 1 P at 1.55 Å, 2 Li at 2.01–2.07 Å, 1 V at 2.12 Å
O ×1 at 0.2573 0.7658 0.5937; neighbours 1 P at 1.55 Å, 1 Li at 1.98 Å, 1 V at 2.04 Å
O ×1 at 0.1690 0.9430 0.2827; neighbours 1 H at 0.97 Å, 2 Li at 1.97–2.26 Å, 1 V at 2.04 Å, 1 Fe at 2.20 Å
Volume 181.0 Å³ per formula unit, formation energy -2.286 eV/atom

LiFeVH2P2O10
Space group P-1 (No. 2), 34 atoms in the conventional cell
Cell: a = 5.203 Å, b = 7.296 Å, c = 10.273 Å, α = 105.04 °, β = 96.60 °, γ = 109.46 °
Li ×2 at 0.3278 0.9016 0.7728; neighbours 4 O at 1.88–1.97 Å
V ×1 at 0.0000 0.0000 0.5000; neighbours 6 O at 1.85–1.97 Å
V ×1 at 0.5000 0.5000 0.0000; neighbours 6 O at 1.86–1.96 Å
Fe ×2 at 0.2556 0.2609 0.2532; neighbours 6 O at 1.92–2.06 Å
P ×2 at 0.8586 0.1992 0.9687; neighbours 4 O at 1.52–1.54 Å
P ×2 at 0.3591 0.7028 0.4691; neighbours 4 O at 1.51–1.55 Å
H ×2 at 0.9429 0.9136 0.2502; neighbours 1 O at 0.98 Å
H ×2 at 0.3868 0.4218 0.7472; neighbours 1 O at 0.97 Å
O ×2 at 0.7874 0.5241 0.6073; neighbours 1 P at 1.51 Å, 1 Fe at 1.92 Å
O ×2 at 0.8683 0.7219 0.0802; neighbours 1 P at 1.54 Å, 1 V at 1.96 Å
O ×2 at 0.8371 0.1869 0.5633; neighbours 1 P at 1.55 Å, 1 V at 1.85 Å
O ×2 at 0.0814 0.7769 0.8781; neighbours 1 P at 1.52 Å, 1 Li at 1.92 Å, 1 Fe at 1.98 Å
O ×2 at 0.0189 0.9542 0.6806; neighbours 1 H at 0.98 Å, 1 V at 1.97 Å, 1 Li at 1.97 Å, 1 Fe at 2.06 Å
O ×2 at 0.3271 0.6827 0.0598; neighbours 1 P at 1.54 Å, 1 V at 1.86 Å
O ×2 at 0.3710 0.2134 0.5818; neighbours 1 P at 1.54 Å, 1 V at 1.95 Å
O ×2 at 0.3053 0.0237 0.1183; neighbours 1 P at 1.52 Å, 1 Li at 1.92 Å, 1 Fe at 2.03 Å
O ×2 at 0.5109 0.4522 0.1762; neighbours 1 H at 0.97 Å, 1 V at 1.93 Å, 1 Fe at 1.98 Å
O ×2 at 0.5730 0.2528 0.3750; neighbours 1 P at 1.52 Å, 1 Li at 1.88 Å, 1 Fe at 1.98 Å
Volume 173.2 Å³ per formula unit, formation energy -2.193 eV/atom


## Crystal structures (computed, from a machine-learned potential, ±3 kJ/mol per atom)

### MgFe4O4F4
Space group Pm (No. 6), 13 atoms in the conventional cell
Cell: a = 6.086 Å, b = 3.164 Å, c = 8.328 Å, β = 90.05 °
'''
-- end --

Furthermore, they did not care about what people said about them, nor did they feel the need to tell that they had their own precious stretches of peace in time. Simply because those special times were not meant for the old lady across the street or his gambling mates. They were his, Sagara Sanosuke, and hers, Takani Megumi, special moments only, confirming that in the presence of the stars.

A/n.: Thank you for reading and I hope you enjoyed "Rumour has it". Please review!